Who will care for Canada’s caregivers?

BENJAMIN TAL Managing director and deputy chief economist at CIBC

As an aging population puts a greater burden on families, it’s clear more needs to be done to bolster senior care

You see it on city streets, in restaurants of quiet towns, and in rural enclaves: Canadians are getting older. Medical advances have resulted in longer life spans, but the aging population is putting a strain on social services and increasingly, the burden of caregiving is falling on family members.

Statistics show that in the coming years the weight of caregiving for seniors will only intensify. A decade ago, the share of Canadians 65 and older hovered around 14 per cent, before rising to 17 per cent, where it currently sits. You don’t need to be an economist to know that there will be a ballooning in the number of older Canadians. As well, the pace of change will accelerate over the coming decade to reach roughly 22 per cent of the population by 2027.

Family members will bear the brunt of the costs associated with that demographic trend, including both out-of-pocket expenses and loss of labour income.

Close to two million Canadians, or 14 per cent of those with parents over the age of 65, incur care-related out-of-pocket costs. On average, that amounts to $3,300 a year, for every caregiver, or an annual cost of just more than $6-billion to the overall economy.

Pasted in at this point: a data listing
<<<
## Crystal structures (calculated, ±1.2 kcal/mol per atom)

### V2MoW
Space group Fm-3m (No. 225), 16 atoms in the conventional cell
Cell: a = 6.135 Å
V ×8 at 0.2500 0.2500 0.2500
Mo ×4 at 0.5000 0.0000 0.0000
W ×4 at 0.5000 0.0000 0.5000
Volume 57.7 Å³ per formula unit, formation energy -6 kcal/mol

### MoW
Space group Cmmm (No. 65), 4 atoms in the conventional cell
Cell: a = 3.150 Å, b = 4.460 Å, c = 4.457 Å
Mo ×2 at 0.5000 0.5000 0.5000
W ×2 at 0.5000 0.0000 0.0000
Volume 31.3 Å³ per formula unit, formation energy 0 kcal/mol

### MoW11
Space group P2/m (No. 10), 12 atoms in the conventional cell
Cell: a = 2.719 Å, b = 4.457 Å, c = 15.752 Å, β = 93.28 °
Mo ×1 at 0.5000 0.0000 0.0000
W ×1 at 0.0000 0.0000 0.5000
W ×2 at 0.5817 0.5000 0.2451
W ×2 at 0.8848 0.0000 0.1642
W ×2 at 0.8026 0.5000 0.9181
W ×2 at 0.2625 0.0000 0.3323
W ×2 at 0.3621 0.5000 0.5810
Volume 190.6 Å³ per formula unit, formation energy 29 kcal/mol

### ZrMoW
Space group Imma (No. 74), 12 atoms in the conventional cell
Cell: a = 5.339 Å, b = 5.390 Å, c = 7.589 Å
Zr ×4 at 0.5000 0.2500 0.3750
Mo ×4 at 0.7500 0.2500 0.7500
W ×4 at 0.0000 0.5000 0.5000
Volume 54.6 Å³ per formula unit, formation energy -8 kcal/mol

### MoZn6
Space group Fm-3m (No. 225), 28 atoms in the conventional cell
Cell: a = 7.679 Å
Zn ×24 at 0.2500 0.2500 0.5000
Mo ×4 at 0.5000 0.0000 0.5000
Volume 113.2 Å³ per formula unit, formation energy -4 kcal/mol

### ZrMo3
Space group Pm-3n (No. 223), 8 atoms in the conventional cell
Cell: a = 5.162 Å
Zr ×2 at 0.0000 0.0000 0.0000
Mo ×6 at 0.5000 0.0000 0.7500
Volume 68.8 Å³ per formula unit, formation energy 21 kcal/mol

* * *

# Reaction energies between solids at 0 K (computed, from a machine-learned potential)

3 TiO2 + PbO = PbTi3O7
Formation energies (kJ/mol): TiO2 -949; PbO -217; PbTi3O7 -3099.
ΔE = 1×(-3099) − 3×(-949) − 1×(-217) = -35 ± 18 kJ/mol

SrF2 + 5 LaF3 = SrLa5F17
Formation energies (kJ/mol): SrF2 -1231.9; LaF3 -1724.6; SrLa5F17 -9783.6.
ΔE = 1×(-9783.6) − 1×(-1231.9) − 5×(-1724.6) ≈ 71 ± 16 kJ/mol

Fe2O3 + 3 TeO2 = Fe2Te3O9
Formation energies (kJ/mol): Fe2O3 -830.3; TeO2 -325.1; Fe2Te3O9 -1813.8.
ΔE = 1×(-1813.8) − 1×(-830.3) − 3×(-325.1) ≈ -8 ± 40 kJ/mol

FeF3 + 2 LiF = Li2FeF5
Formation energies (kJ/mol): FeF3 -996.5; LiF -619.8; Li2FeF5 -2238.2.
ΔE = 1×(-2238.2) − 1×(-996.5) − 2×(-619.8) ≈ -2 ± 6 kJ/mol

---

# Crystal structures (±1.2 kcal/mol per atom)

### TiO2
Space group Cmcm (No. 63), 24 atoms in the conventional cell
Cell: a = 2.913 Å, b = 9.347 Å, c = 10.047 Å
Ti ×8 at 0.5000 0.3661 0.5835; neighbours 6 O at 1.81–2.14 Å
O ×8 at 0.0000 0.2422 0.8960; neighbours 3 Ti at 1.87–2.14 Å
O ×4 at 0.5000 0.4392 0.7500; neighbours 2 Ti at 1.81 Å
O ×4 at 0.5000 0.0000 0.5000; neighbours 4 Ti at 2.10 Å
Volume 34.2 Å³ per formula unit, formation energy −215 kcal/mol

### AgZnP3O9
Space group Pcca (No. 54), 112 atoms in the conventional cell
Cell: a = 13.911 Å, b = 10.700 Å, c = 9.921 Å
Zn ×4 at 0.5000 0.5000 0.0000; neighbours 6 O at 2.04–2.10 Å
Zn ×4 at 0.7500 0.0000 0.5341; neighbours 6 O at 2.02–2.14 Å
Ag ×8 at 0.8765 0.2515 0.9772; neighbours 6 O at 2.34–2.68 Å
P ×8 at 0.6008 0.0296 0.7855; neighbours 4 O at 1.48–1.60 Å
P ×8 at 0.6262 0.2488 0.9521; neighbours 4 O at 1.48–1.60 Å
P ×8 at 0.6490 0.4537 0.7618; neighbours 4 O at 1.49–1.60 Å
O ×4 at 0.0000 0.0324 0.7500; neighbours 2 P at 1.59 Å
O ×8 at 0.6496 0.0702 0.6605; neighbours 1 P at 1.48 Å, 1 Zn at 2.02 Å, 1 Ag at 2.68 Å
>>>

That cost is not distributed equally. Those with lower incomes bear more costs when it comes to aging parents: Canadians earning less than $50,000 a year spend on average 30 per cent more than those earning more than $100,000. This widens an already large income gap, further penalizes low-income Canadians and presents an even more troubling prospect as they themselves age.

Out-of-pocket costs are just the tip of the iceberg. The greatest damage is evident in the time Canadians take off their work week to care for aging parents. In the initial months of caregiving, the likelihood of the caregiver being absent from work increases by more than 20 per cent, and their employment rate falls by just under 2 per cent. Close to 30 per cent of workers with parents older than 65 take time off work. Caregivers sacrifice roughly 450 working hours a year, for an average of eight hours a week. In the context of a full-time job, that equates to a full day – an exhausting situation to maintain long-term.

And again the picture is far from symmetrical. Women bear the brunt of this responsibility. They take 30 per cent more time off work than men to care for their aging parents. That cost is exacerbated by the fact that earnings for women peak later than they do for men, due to early career gaps related to caregiving of another kind.

Governments are beginning to react. The 2017 federal budget abolished three caregiver tax credits and replaced them with a better-funded caregiver credit program. Manitoba, Quebec and Nova Scotia have implemented a variety of additional targeted financial supports for caregivers, while Ontario followed the example set by the federal government and combined its current tax credit into an Ontario Caregiver Credit.

But this is just a drop in the bucket. Much more needs to be done. There needs to be a national formal recognition of caregivers, with a common definition to provide the foundation for formalized support. There is also an urgent need to simplify the caregiver support system. As it stands now, that system is highly fragmented and adds unnecessary stress to an already stressful situation.

A better and more co-ordinated approach toward providing caregivers with adequate subsidized training is also greatly needed. While the federal and provincial caregiver tax credit programs are helpful, they do not go far enough. Their tax incentives remain non-refundable – claimable only on taxable income. This penalizes low- or noincome caregivers. More is needed to be done to guarantee that the time taken off for caregiving does not hinder future pension entitlement. What’s more, the private sector should look at additional options of providing caregivers with flexible working arrangements and leave policies.

Time is not on our side. Today’s direct and indirect cost of caregiving is close to $33-billion a year. That cost will mushroom by more than 20 per cent over the next decade. Inaction is not an option.

Source: https://globe2go.newspaperdirect.com/epaper/viewer.aspx?noredirect=true